Monday, 31 October 2016

Happy Halloween from Room 103!

Scenes from our Boo-gie-a-thon!

Communication Books

Please ensure your child's communication book is placed in his/her zippy bag. The book is for two-way communication between parents and teachers.  If there is no new message, the book remains closed. If there is a new message, open the book to that page to ensure it is read in a timely fashion.

PAT Time Letter Schedule

Week of October 31 - T
Week of November 7 - I
Week of November 14 - P
Week of November 21 - N
Week of November 28 - C

Friday, 28 October 2016

Halloween Boo-gie-a-thon

We are super-excited for our upcoming Halloween Boo-gie-a-thon on Monday, October 31st!   Please send your child to school dressed in a comfortable, non-violent, mask-less costume. Or, if you prefer, dressed in orange and black.We will be dancing in the gym from 9:30 to 10:05 am.  Parents are welcome to attend.

Halloween Treats

Each child participating in the Boo-gie-a-thon will receive a nut-free treat.  If you are planning to send in treats for your child's classmates, please be advised that only NON-FOOD ITEMS are permitted.

Also, we request that Halloween sugary treats such as candy and chocolates be enjoyed at home only. Chips are an acceptable special treat for school.

Thank you for your understanding!

We Scare Hunger Food Drive

St. Andrew's is collecting non-perishable food items between October 27th and November 4th. Please send in a donation of  a non-perishable food item.  The act of giving helps reinforce that "sharing is caring" and that we are all part of God's family.

Pumpkin Inquiry

Our young learners have been investigating pumpkins this past week. We have explored their size, shape and texture. We discovered that there are 534 seeds in one pumpkin. We have also learned about the life cycle of a pumpkin.  This inquiry has provided students with opportunities to ask questions, measure, count (by tens and ones) and express their learning through various arts and crafts.

PAT Time

Next week's letter is "T". Our students are gaining confidence in presenting, especially with at home practice!


A new feature of this blog will be our "Chime-In" poems, chants and songs.  These are rhymes and songs you have likely heard at home. Please have your child share these with you.

Three Black Cats

Three black cats, three black cats,
In black hats, in black hats,
They all jumped into the Halloween brew.
They teased the ghosts and the goblins too!
Have you ever seen such a hullabaloo?
On Halloween, on Halloween!!!

The Way Witches Fly

This is the way the witches fly, witches fly, witches fly.
This is the way the witches fly.
Swish! Swish! Swish!

This is Halloween!

+++
## Polymorphs of Zn7Sb2O12 (calculated, machine-learned potential, ±14 kJ/mol)

A) C2/c, 235.9 Å³ per formula unit, energy above the lowest 0.0 kJ/mol
   Zn: 4 to 6 O at 1.91–2.22 Å
   Sb: 6 O at 1.95–2.05 Å
   O: 2 to 4 Zn at 1.91–2.22 Å, 0 to 2 Sb at 1.95–2.05 Å

B) P-1, 236.4 Å³ per formula unit, energy above the lowest 12.7 kJ/mol
   Zn: 4 to 6 O at 1.91–2.30 Å
   Sb: 6 O at 1.94–2.08 Å
   O: 0 to 2 Sb at 1.94–2.08 Å, 2 to 4 Zn at 1.91–2.30 Å

* * *

## Polymorphs of ZnAl2Se4 (±5 kJ/mol)

1) Fd-3m, 145.5 Å³ per formula unit, relative energy 15.3 kJ/mol; a = 10.520 Å; origin choice 2
   Al (0.000, 0.750, 0.750): 6 Se at 2.54 Å
   Zn (0.125, 0.625, 0.125): 4 Se at 2.45 Å
   Se (0.259, 0.491, 0.991): 1 Zn at 2.45 Å, 3 Al at 2.54 Å

2) Pm, 165.5 Å³ per formula unit, relative energy 36.1 kJ/mol; a = 6.378 Å, b = 3.812 Å, c = 6.807 Å, β = 90.4 °
   Al (0.521, 0.500, 0.829): 4 Se at 2.31–2.46 Å
   Al (0.973, 0.500, 0.149): 4 Se at 2.29–2.50 Å
   Zn (0.511, 0.000, 0.348): 4 Se at 2.44–2.48 Å
   Se (0.893, 0.000, 0.352): 2 Al at 2.41 Å, 1 Zn at 2.44 Å
   Se (0.882, 0.500, 0.823): 2 Al at 2.29 Å
   Se (0.365, 0.500, 0.158): 2 Al at 2.46–2.50 Å, 2 Zn at 2.48 Å
   Se (0.356, 0.000, 0.674): 2 Al at 2.41 Å, 1 Zn at 2.44 Å

3) I-4, 164.4 Å³ per formula unit, relative energy 0.0 kJ/mol; a = 5.517 Å, c = 10.800 Å
   Al (0.000, 0.000, 0.500): 4 Se at 2.39 Å
   Al (0.000, 0.500, 0.250): 4 Se at 2.39 Å
   Zn (0.000, 0.500, 0.750): 4 Se at 2.46 Å
   Se (0.265, 0.254, 0.617): 2 Al at 2.39 Å, 1 Zn at 2.46 Å

* * *

## Polymorphs of ZnB2H8 (±7 meV/atom)

A) Pmc2_1, 89.6 Å³ per formula unit, relative energy 3 meV/atom; a = 4.236 Å, b = 5.226 Å, c = 8.095 Å
   Zn: 8 H at 1.84–2.23 Å, 4 B at 2.30–2.41 Å
   B: 4 H at 1.19–1.24 Å, 2 Zn at 2.30–2.41 Å
   H: 1 B at 1.19–1.24 Å, 0 to 2 Zn at 1.84–2.23 Å
B) I4_122, 141.1 Å³ per formula unit, relative energy 0 meV/atom; a = 6.745 Å, c = 12.407 Å
   Zn: 8 H at 1.84–2.16 Å, 4 B at 2.34 Å
   B: 4 H at 1.21–1.23 Å, 2 Zn at 2.34 Å
   H: 1 B at 1.21–1.23 Å, 1 Zn at 1.84–2.16 Å

-----

Lowest-energy products of mixtures of solids, 0 K (computed, machine-learned potential)

LuI3 + PI3: no products of lower energy found
Fe2O3 + PtO2: no products of lower energy found
EuSe + Gd2Se3: no products of lower energy found
InF3 + Hg: no products of lower energy found
MgSe + Sc -> Mg + ScSe   -0.54 ± 0.12 eV
Co2S3 + 6 Rb -> 2 Co + 3 Rb2S   -8.32 ± 0.4 eV

-----

# Relaxed crystal structures (computed, machine-learned potential, ±0.7 kcal/mol per atom)

CaCrF5
Space group P2_1/c (No. 14), 28 atoms in the conventional cell
Cell: a = 5.428 Å, b = 10.065 Å, c = 7.476 Å, β = 109.76 °
Ca ×4 at 0.0305 0.0200 0.2548; neighbours 7 F at 2.20–2.50 Å
Cr ×4 at 0.6079 0.7539 0.4004; neighbours 6 F at 1.85–1.94 Å
F ×4 at 0.8924 0.8785 0.4447; neighbours 1 Cr at 1.93 Å, 2 Ca at 2.31–2.37 Å
F ×4 at 0.8540 0.6129 0.4949; neighbours 1 Cr at 1.91 Å, 2 Ca at 2.29–2.35 Å
F ×4 at 0.6168 0.3961 0.1912; neighbours 1 Cr at 1.85 Å, 1 Ca at 2.20 Å
F ×4 at 0.6714 0.1388 0.1385; neighbours 1 Cr at 1.85 Å, 1 Ca at 2.20 Å
F ×4 at 0.6383 0.7026 0.1589; neighbours 2 Cr at 1.93 Å, 1 Ca at 2.50 Å
Volume 96.1 Å³ per formula unit, formation energy -568 kcal/mol

CaCrF6
Space group P-1 (No. 2), 8 atoms in the conventional cell
Cell: a = 5.115 Å, b = 5.237 Å, c = 5.558 Å, α = 63.36 °, β = 63.09 °, γ = 60.95 °
Ca ×1 at 0.5000 0.5000 0.5000; neighbours 6 F at 2.23–2.27 Å
Cr ×1 at 0.0000 0.0000 0.0000; neighbours 6 F at 1.80–1.84 Å
+++
(end of the data)

One little skeleton jumping up and down, jumping up and down, jumping up and down.
One little skeleton jumping up and down, for this is Halloween!
Two little witches flying on their brooms, flying on their brooms, flying on their brooms.
Two little witches flying on their brooms, for this is Halloween!
Three little goblins skipping down the street, skipping down the street, skipping down the street.
Three little goblins skipping down the street, for this is Halloween!
Four little pumpkins rolling down the hill, rolling down the hill, rolling down the hill.
Four little pumpkins rolling down the hill, for this is Halloween!
Five little children playing trick or treat, playing trick or treat, playing trick or treat.
Five little children playing trick or treat, for this is Halloween!

Friday, 21 October 2016

Writers at Work

Our students have been busy writers! Through writing, they explore their interests, describe events and ask questions. From journal entries to books about sports and animals to questionnaires, children express their ideas and world views. We encourage children to sound out words, and with our less-experienced writers, we scribe their thoughts. Correct spelling is not a a goal of the kindergarten program. Praise your child's efforts to write independently.

PAT Time

We have just successfully completed our first week's PAT time!  Thank you for supporting your child's "S" selection.

This coming week we will be focusing on the letter "A".  

A number of parents have asked how they can further support their child's presentation of their PAT item. The presentation follows a standard format:
I chose (object name).
(Object name) starts with the letter ____.
The letter ___ makes the sound_____.

Your child may feel more confident if they practice their presentation in advance at home!

Reading Buddies

Each Tuesday afternoon, students in Mr. Spence's  grade 5 class join our class for "Reading Buddies", a chance to snuggle up with a good book.

Rosary Apostolate

 On Wednesday, October 19th,
the Rosary Apostolate made its first monthly visit to our classroom. Students learned about the first Joyful Mystery, the Annunciation. They also prayed the Hail Mary. Students received a gift of rosary beads to share with their families. The Rosary Apostolate is a non-profit organization of volunteers in the community whose main objective is to lead people to Jesus through Mary by teaching them how to pray the Holy Rosary.  

Outdoor Play

During this glorious month of October, your child has had many opportunities to enjoy our outdoor playground. Since they, weather permitting, will be playing outside for more than one hour each day, please ensure they are "dressed for the weather" and are equipped with suitable outdoor footwear.

Wednesday, 12 October 2016

PAT Time Schedule

PAT Time (very similar to Show and Tell) will begin on Monday, October 17th.  PAT Time is a time where we work on developing phonemic awareness. This involves children being able to listen for sounds in words. 
PAT Schedule



Sunday, 9 October 2016

Take a look at our classroom!

 Working with 2D Shapes

Daily Christian Meditation

Working on Tiger Booklets

Working on our Tiger Habitat

Wednesday, 5 October 2016

Room 103 Kindergarten - Watch us grow!

Welcome to the 2016-17 Room 103 Kindergarten blog!  
We  are pleased to keep you up-to-date on our classroom happenings.

We look forward to sharing our news with you!

Mrs. Cuggy-Murphy and Mrs. Samson

Reading Tip

Ask your child questions about the things they see in the neighbourhood or on TV. Comprehension is a large part of reading and asking your child simple comprehension questions is a great way to see if they are understanding and interpreting their environment and media correctly!


Every Thursday, our class visits the library. Your little one will have an opportunity to enjoy a book read-aloud by our librarian,  Mrs. Rett. They will also be able to sign out a library book of their own choosing. Please enjoy reading this book with your child throughout the week. Good readers enjoy books multiple times. We ask that books be sent to school on Wednesday to help ensure they are returned in a timely fashion. Students are not permitted to take out books if they have overdue items.

PAT Time

PAT Time begins Monday, October 17th, Our letter of the week will be "S". Your child is asked to bring in one object that begins with the letter S and present on their day.  Please see October's schedule of PAT Time letters:

Week of October 17th - S
Week of October 24th - A
Week of October 31st - T

Our Family Tree

You are invited to send in a family photo to be displayed on our classroom family tree. These pictures help our students gain a sense of belonging within the classroom. They also visit the tree from time to time when they are feeling a bit lonely.

Remind Program

Crystal structures (calculated, ±0.05 eV/atom)

DyCuSi
Space group P6_3/mmc (No. 194), 6 atoms in the conventional cell
Cell: a = 4.138 Å, c = 7.399 Å
Dy ×2; neighbours 6 Cu at 3.02 Å, 6 Si at 3.02 Å, 8 Dy at 3.70–4.14 Å
Cu ×2; neighbours 3 Si at 2.39 Å, 6 Dy at 3.02 Å
Si ×2; neighbours 3 Cu at 2.39 Å, 6 Dy at 3.02 Å
Volume 54.9 Å³ per formula unit, formation energy -0.708 eV/atom

---

Pr5B2C5
Space group P4/ncc (No. 130), 48 atoms in the conventional cell
Cell: a = 8.541 Å, c = 10.915 Å
Pr ×16; neighbours 6 C at 2.54–3.37 Å, 3 B at 2.70–3.55 Å, 11 Pr at 3.49–4.89 Å
Pr ×4; neighbours 6 C at 2.58–2.88 Å, 4 B at 3.44 Å, 12 Pr at 3.73–3.93 Å
B ×8; neighbours 2 C at 1.46 Å, 8 Pr at 2.70–3.55 Å
C ×16; neighbours 1 B at 1.46 Å, 6 Pr at 2.54–3.37 Å
C ×4; neighbours 6 Pr at 2.58–2.88 Å
Volume 199.1 Å³ per formula unit, formation energy -0.421 eV/atom

---

SrMg
Space group P4/nmm (No. 129), 4 atoms in the conventional cell
Cell: a = 4.031 Å, c = 9.160 Å
Sr ×2; neighbours 5 Mg at 3.63–3.69 Å, 8 Sr at 4.03–4.29 Å
Mg ×2; neighbours 4 Mg at 3.19 Å, 5 Sr at 3.63–3.69 Å
Volume 74.4 Å³ per formula unit, formation energy -0.012 eV/atom

---

La3Ti
Space group P6_3/mmc (No. 194), 8 atoms in the conventional cell
Cell: a = 7.185 Å, c = 5.668 Å
La ×6; neighbours 12 La at 3.39–4.93 Å, 4 Ti at 3.45–3.59 Å
Ti ×2; neighbours 12 La at 3.45–3.59 Å
Volume 126.7 Å³ per formula unit, formation energy 0.245 eV/atom

Crystal structure

### PrZn3
Space group Pnma (No. 62), 16 atoms in the conventional cell
Cell: a = 6.595 Å, b = 4.558 Å, c = 10.342 Å
Pr ×4 at 0.7575 0.7500 0.6508; neighbours 15 Zn at 3.06–3.56 Å, 6 Pr at 3.88–5.02 Å
Zn ×4 at 0.0518 0.7500 0.1243; neighbours 5 Zn at 2.52–2.76 Å, 5 Pr at 3.07–3.49 Å
Zn ×4 at 0.4336 0.7500 0.1354; neighbours 5 Zn at 2.52–2.79 Å, 5 Pr at 3.06–3.42 Å
Zn ×4 at 0.7428 0.7500 0.9513; neighbours 6 Zn at 2.71–2.79 Å, 5 Pr at 3.07–3.56 Å
Volume 77.7 Å³ per formula unit, formation energy -0.354 eV/atom
Back to the article.

As a Gold Eco School, St. Andrew is striving to minimize the use of paper notices. To that end, we are sending classroom reminders via the Remind program. Please forward your email contact information to us at your earliest convenience.

Toys from Home

We respectfully request that toys from home stay at home to avoid having treasures lost or broken. Our classroom is well-stocked with fun, educational toys.

Things to Practice 

  • Your child should practice printing their name every day. First name for JK and first and last name for SK. (First letter upper case, the rest lower case) 
  • Putting on shoes independently
  • Putting on coat independently
  • Zipping zippers on backpack and coat
  • Packing backpack independently (Hint: have your child put their own note bag and lunch bag inside backpack before coming to school.)
  • Opening snack and lunch containers/putting away snack and lunch containers independently

Outdoor Weather and Clothing 

We ask that children continue to come to school dressed for the weather as we go outdoors several times a day. Inevitably, the weather will become colder and children will arrive at school with more outdoor clothing. Please ensure that all articles of outdoor clothing are labelled with your child’s name so that we can assist your child in bringing it all home. In addition, we appreciate your assistance in reviewing dressing skills at home (zipping zippers, buttoning buttons, putting on coats and, eventually, snow pants.) We will continue to support parents in developing this independent skill.

[numbers from a calculation, not part of this piece]
____________
# Crystal structures (computed, machine-learned potential, ±3 kJ/mol per atom)

### LiPr2Br2O4
Space group Cm (No. 8), 18 atoms in the conventional cell
Cell: a = 11.583 Å, b = 4.144 Å, c = 7.661 Å, β = 116.50 °
Li ×2 at 0.6083 0.5000 0.2566; neighbours 2 O at 1.95–2.01 Å, 2 Br at 2.56 Å
Pr ×2 at 0.7680 0.5000 0.6936; neighbours 6 O at 2.30–2.60 Å, 3 Br at 3.04–3.12 Å
Pr ×2 at 0.8633 0.0000 0.3589; neighbours 5 O at 1.98–2.41 Å, 3 Br at 3.12–3.33 Å
Br ×2 at 0.4673 0.0000 0.1200; neighbours 2 Li at 2.56 Å, 3 Pr at 3.04–3.33 Å
Br ×2 at 0.1783 0.5000 0.9131; neighbours 3 Pr at 3.12 Å
O ×2 at 0.0540 0.0000 0.4712; neighbours 2 Pr at 1.98–2.30 Å, 1 Li at 2.01 Å
O ×2 at 0.7348 0.0000 0.5349; neighbours 1 O at 1.50 Å, 3 Pr at 2.35–2.41 Å
O ×2 at 0.7964 0.5000 0.3751; neighbours 1 Li at 1.95 Å, 3 Pr at 2.23–2.60 Å
O ×2 at 0.8756 0.0000 0.6747; neighbours 1 O at 1.50 Å, 3 Pr at 2.36–2.46 Å
Volume 164.5 Å³ per formula unit, formation energy −2071 kJ/mol

### LiTa2Te4Br10O
Space group P1 (No. 1), 18 atoms in the conventional cell
Cell: a = 6.975 Å, b = 8.965 Å, c = 9.260 Å, α = 80.62 °, β = 84.54 °, γ = 73.01 °
Li ×1 at 0.1095 0.2558 0.3390; neighbours 4 Br at 2.46–2.57 Å
Ta ×1 at 0.4908 0.3697 0.3721; neighbours 1 O at 1.80 Å, 5 Br at 2.45–2.73 Å
Ta ×1 at 0.5079 0.6482 0.6372; neighbours 1 O at 2.01 Å, 5 Br at 2.46–2.56 Å
Te ×1 at 0.9215 0.8134 0.0079; neighbours 2 Te at 2.72 Å
Te ×1 at 0.0858 0.1917 0.9681; neighbours 2 Te at 2.73 Å
Te ×1 at 0.1858 0.9075 0.1459; neighbours 2 Te at 2.73 Å
Te ×1 at 0.8115 0.1003 0.8389; neighbours 2 Te at 2.72 Å
Br ×1 at 0.4368 0.1789 0.1870; neighbours 1 Li at 2.54 Å, 1 Ta at 2.73 Å
Br ×1 at 0.6428 0.5062 0.1610; neighbours 1 Ta at 2.45 Å
Br ×1 at 0.1352 0.5368 0.3041; neighbours 1 Li at 2.54 Å, 1 Ta at 2.57 Å
Br ×1 at 0.8170 0.1599 0.4274; neighbours 1 Li at 2.46 Å, 1 Ta at 2.53 Å
Br ×1 at 0.6493 0.7957 0.4253; neighbours 1 Ta at 2.47 Å
Br ×1 at 0.3244 0.2019 0.5621; neighbours 1 Ta at 2.54 Å, 1 Li at 2.57 Å
Br ×1 at 0.1613 0.7967 0.5766; neighbours 1 Ta at 2.46 Å
Br ×1 at 0.8620 0.4745 0.6940; neighbours 1 Ta at 2.56 Å
Br ×1 at 0.3760 0.4788 0.8391; neighbours 1 Ta at 2.49 Å
Br ×1 at 0.5333 0.8322 0.8063; neighbours 1 Ta at 2.50 Å
O ×1 at 0.5075 0.4946 0.5017; neighbours 2 Ta at 1.80–2.01 Å
Volume 545.7 Å³ per formula unit, formation energy −1650 kJ/mol

### LiTa2Te4Br10O
Space group P1 (No. 1), 18 atoms in the conventional cell
Cell: a = 7.022 Å, b = 8.772 Å, c = 9.164 Å, α = 83.35 °, β = 87.31 °, γ = 74.40 °
Li ×1 at 0.8540 0.5031 0.4255; neighbours 5 Br at 2.50–2.79 Å
Ta ×1 at 0.5009 0.3467 0.3716; neighbours 1 O at 1.89 Å, 5 Br at 2.45–2.61 Å
Ta ×1 at 0.4901 0.6452 0.6445; neighbours 1 O at 1.93 Å, 5 Br at 2.43–2.66 Å
Te ×1 at 0.9239 0.8105 0.0075; neighbours 2 Te at 2.72 Å
Te ×1 at 0.0890 0.1948 0.9919; neighbours 2 Te at 2.72 Å
Te ×1 at 0.1897 0.9073 0.1576; neighbours 2 Te at 2.72 Å
Te ×1 at 0.8260 0.0974 0.8405; neighbours 2 Te at 2.72 Å
Br ×1 at 0.4919 0.1563 0.1839; neighbours 1 Ta at 2.55 Å
Br ×1 at 0.6386 0.5172 0.1732; neighbours 1 Ta at 2.54 Å, 1 Li at 2.79 Å
Br ×1 at 0.1567 0.5209 0.2774; neighbours 1 Li at 2.50 Å, 1 Ta at 2.61 Å
Br ×1 at 0.8452 0.1918 0.4329; neighbours 1 Ta at 2.49 Å, 1 Li at 2.74 Å
Br ×1 at 0.6543 0.7982 0.4445; neighbours 1 Ta at 2.56 Å, 1 Li at 2.61 Å
Br ×1 at 0.3376 0.1990 0.5581; neighbours 1 Ta at 2.45 Å
Br ×1 at 0.1582 0.7961 0.5727; neighbours 1 Ta at 2.43 Å
Br ×1 at 0.8587 0.4832 0.7101; neighbours 1 Li at 2.60 Å, 1 Ta at 2.66 Å
____________
-- end --

Indoor Shoes

As our fall weather becomes inclement, please, if you have not already done so, send in indoor shoes for your child. This will help keep our classroom clean.

Important Dates

October 7 – PA Day (No school) 
October 10 – Happy Thanksgiving (No school!)
October 11 – Milk Program Begins
October 11 –  Breakfast Club Begins
October 14 –  Pizza Treat Lunch Begins
October 17 – PAT Program Begins  
October 31 –  Happy Halloween Boogie-a-thon